Survival Instinct

July 18, noon

due to the embarrassing encounter with Louis, I decided to wake up first and get started with this raw- thing, well fish. 'what are you making, curly?"

Johanna stretched and started hacking the tree with her axe " what did the poor tree do to you"

"it messed up my hair" I stood up and handed her the fish, "really, messy hair...we can be killed, and your hair is more important"

"well, looking good," Finnick interrupted " comes with it's perks,right Tomlinson?"

Louis rolled his eyes, " well sometimes, but if you have curly hair, like hazz does, you don't have to do much"

"please have sex somewhere else" I dropped the fish "ew, I'm innocent how dare you guys! I'm changing the this fish needs eating"

"of course hazza, conspiracies right?"

" y-yeah, you know that's not funny Lou, I was nervous"

"nervous?" he walked over and picked up the fish, dusting it off, expecting it "you were nervous around me?"

"well yeah, a little" I said staring fondly in his eyes "well don't" he walked up, swiping a curl behind my ear-

Crystal structures (calculated, ±3 kJ/mol per atom)

LiMo6S8
Space group P-1 (No. 2), 30 atoms in the conventional cell
Cell: a = 6.458 Å, b = 8.929 Å, c = 9.269 Å, α = 89.90 °, β = 89.64 °, γ = 86.37 °
Li ×2 at 0.0960 0.2976 0.2595; neighbours 4 S at 2.43–2.56 Å
Mo ×2 at 0.2134 0.2721 0.6776; neighbours 5 S at 2.40–2.46 Å, 4 Mo at 2.67–2.83 Å
Mo ×2 at 0.2136 0.7735 0.1770; neighbours 5 S at 2.41–2.45 Å, 4 Mo at 2.71–2.81 Å
Mo ×2 at 0.4058 0.8682 0.4167; neighbours 5 S at 2.42–2.46 Å, 4 Mo at 2.68–2.82 Å
Mo ×2 at 0.4529 0.5663 0.3441; neighbours 5 S at 2.40–2.49 Å, 4 Mo at 2.63–2.81 Å
Mo ×2 at 0.4068 0.3654 0.9130; neighbours 5 S at 2.40–2.49 Å, 4 Mo at 2.63–2.80 Å
Mo ×2 at 0.4511 0.0594 0.8450; neighbours 5 S at 2.42–2.46 Å, 4 Mo at 2.68–2.83 Å
S ×2 at 0.1342 0.6935 0.4235; neighbours 4 Mo at 2.40–2.45 Å
S ×2 at 0.1330 0.1918 0.9246; neighbours 4 Mo at 2.42–2.46 Å
S ×2 at 0.2683 0.0096 0.6245; neighbours 4 Mo at 2.40–2.46 Å
S ×2 at 0.2120 0.0332 0.2494; neighbours 3 Mo at 2.41–2.44 Å, 1 Li at 2.43 Å
S ×2 at 0.2644 0.5082 0.1238; neighbours 4 Mo at 2.42–2.49 Å, 1 Li at 2.56 Å
S ×2 at 0.2157 0.5336 0.7478; neighbours 3 Mo at 2.42 Å, 1 Li at 2.44 Å
S ×2 at 0.3831 0.3163 0.4472; neighbours 4 Mo at 2.43–2.49 Å, 1 Li at 2.56 Å
S ×2 at 0.3863 0.8173 0.9511; neighbours 4 Mo at 2.40–2.46 Å
Volume 266.7 Å³ per formula unit, formation energy -1221 kJ/mol

LiMoS2
Space group P-1 (No. 2), 16 atoms in the conventional cell
Cell: a = 6.211 Å, b = 6.609 Å, c = 6.721 Å, α = 60.93 °, β = 89.94 °, γ = 89.77 °
Li ×2 at 0.0090 0.4798 0.2930; neighbours 6 S at 2.51–2.60 Å
Li ×2 at 0.9786 0.0089 0.7408; neighbours 6 S at 2.50–2.61 Å
Mo ×2 at 0.5008 0.4919 0.2107; neighbours 6 S at 2.38–2.56 Å, 1 Mo at 2.78 Å
Mo ×2 at 0.4952 0.9438 0.8067; neighbours 6 S at 2.36–2.58 Å
S ×2 at 0.7756 0.3450 0.0685; neighbours 3 Mo at 2.38 Å, 3 Li at 2.51–2.55 Å
S ×2 at 0.7491 0.8179 0.1042; neighbours 3 Mo at 2.36–2.46 Å, 3 Li at 2.54–2.57 Å
S ×2 at 0.7005 0.3219 0.5913; neighbours 3 Li at 2.50–2.60 Å, 3 Mo at 2.53–2.56 Å
S ×2 at 0.7210 0.8479 0.5684; neighbours 3 Mo at 2.43–2.58 Å, 3 Li at 2.50–2.61 Å
Volume 60.3 Å³ per formula unit, formation energy -440 kJ/mol

Li7Mo12S16
Space group P1 (No. 1), 35 atoms in the conventional cell
Cell: a = 6.591 Å, b = 6.643 Å, c = 13.201 Å, α = 93.52 °, β = 94.31 °, γ = 96.31 °
Li ×1 at 0.9311 0.1328 0.4735; neighbours 4 S at 2.47–2.51 Å
Li ×1 at 0.3531 0.9478 0.0124; neighbours 4 S at 2.40–2.48 Å
Li ×1 at 0.4137 0.9701 0.5078; neighbours 4 S at 2.38–2.48 Å
Li ×1 at 0.8895 0.1204 0.9822; neighbours 4 S at 2.42–2.56 Å
Li ×1 at 0.9811 0.6366 0.5142; neighbours 4 S at 2.39–2.42 Å
Li ×1 at 0.0221 0.9913 0.7576; neighbours 6 S at 2.36–2.85 Å
Li ×1 at 0.0007 0.0107 0.2277; neighbours 6 S at 2.36–2.90 Å
Mo ×1 at 0.2467 0.4040 0.7704; neighbours 5 S at 2.42–2.57 Å, 4 Mo at 2.63–2.66 Å
Mo ×1 at 0.2372 0.4161 0.2687; neighbours 5 S at 2.45–2.56 Å, 4 Mo at 2.63–2.66 Å
Mo ×1 at 0.4749 0.7629 0.7901; neighbours 5 S at 2.45–2.63 Å, 4 Mo at 2.63–2.67 Å
Mo ×1 at 0.4275 0.5399 0.6126; neighbours 5 S at 2.45–2.61 Å, 4 Mo at 2.63–2.67 Å
Mo ×1 at 0.4625 0.7721 0.2878; neighbours 5 S at 2.44–2.63 Å, 4 Mo at 2.64–2.68 Å
Mo ×1 at 0.4184 0.5481 0.1104; neighbours 5 S at 2.43–2.55 Å, 4 Mo at 2.63–2.68 Å
Mo ×1 at 0.6016 0.4533 0.8813; neighbours 5 S at 2.45–2.55 Å, 4 Mo at 2.63–2.68 Å
Mo ×1 at 0.5594 0.2282 0.7042; neighbours 5 S at 2.44–2.63 Å, 4 Mo at 2.64–2.68 Å
Mo ×1 at 0.5926 0.4589 0.3788; neighbours 5 S at 2.44–2.61 Å, 4 Mo at 2.64–2.66 Å
Back to the page.

"UM.. sorry to interrupt this.. moment, but we do have brains to smash"

"alright Finn" I said with a huff " but first we have to eat this"

"that's raw, styles"

"no shit Jo, let him speak"

"thanks Lou"

'ew, this Larry stuff is gonna make me gag"

"whate- what? Who's Larry?" I said cutting the fish in half with my arrow

"you two... Louis, Harry...Larry. Duh"

"oh...well this is Sea Bass, you can eat it raw"

"changing the subject are we?"

"you know I used to work in a bakery?"




We finished eating, and finished the task at hand, Lou eliminated April, Finn killed Brianna, Jo killed Magna, and I had to eliminate Barbara, she was nice soul. I used to work with her at the bakery.

"Okay hazza, that guy right there is Tyrone. He's the strongest one here, well physically. I'm going to need you to shoot an arrow at that tree,so he can go west, and us East."

"But Lou, wouldn't it be wise to fight him now. I mean, it's 4 against one

"Well yeah....but we would also be drawing attention to ourselves, and we don't want that"

"okay leader"

I climbed up the tree on the longing branch and pulled back my arrow, aiming at the left branch


Instead of shooting the branch, I shot Tyrone in his arm. The imbalance of the branch snapped, causing me to go tumbling down on Louis


"Are you alright Lou" I said still lying on top of him "emotionally I'm fine, but physically I'm you're still lying on top of me."

Pasted in at this point: a data listing
+++
## Crystal structure (computed, ±0.03 eV/atom)

LiCa2Nb3O10
Space group P2_1 (No. 4), 64 atoms in the conventional cell
Cell: a = 5.456 Å, b = 5.456 Å, c = 26.852 Å, β = 90.37 °
Li ×2 at 0.2402 0.7523 0.4903
Li ×2 at 0.2448 0.7440 0.9903
Ca ×2 at 0.0139 0.9941 0.3342
Ca ×2 at 0.0084 0.5109 0.8342
Ca ×2 at 0.4942 0.5126 0.3287
Ca ×2 at 0.4896 0.9913 0.8287
Nb ×2 at 0.0071 0.0000 0.5941
Nb ×2 at 0.0086 0.5158 0.2491
Nb ×2 at 0.0075 0.5000 0.0938
Nb ×2 at 0.4950 0.5121 0.5935
Nb ×2 at 0.4955 0.9879 0.0938
Nb ×2 at 0.5162 0.0083 0.2509
O ×2 at 0.0362 0.9663 0.5294
O ×2 at 0.0370 0.5326 0.0292
O ×2 at 0.0433 0.5613 0.3198
O ×2 at 0.0513 0.9328 0.8197
O ×2 at 0.1929 0.6872 0.7334
O ×2 at 0.1867 0.8062 0.2334
O ×2 at 0.2536 0.2647 0.3877
O ×2 at 0.2594 0.2525 0.6121
O ×2 at 0.2366 0.7682 0.4078
O ×2 at 0.2501 0.7539 0.6198
O ×2 at 0.2518 0.2360 0.8878
O ×2 at 0.2602 0.2486 0.1123
O ×2 at 0.2370 0.7319 0.9078
O ×2 at 0.2500 0.7453 0.1198
O ×2 at 0.3200 0.1796 0.7500
O ×2 at 0.3124 0.3122 0.2500
O ×2 at 0.4351 0.9505 0.3196
O ×2 at 0.4408 0.5410 0.8198
O ×2 at 0.4578 0.5458 0.5291
O ×2 at 0.4580 0.9543 0.0293
Volume 199.8 Å³ per formula unit, formation energy −3.044 eV/atom
+++
(end of the data)

"oh sorry!" I blushed, and sat up, causing a shooting pain to go to my arm

"shit.. my arm"

Next comes numbers from a calculation. The article continues afterwards.
'''
Crystal structures (computed, ±0.05 eV/atom)

Li2H6PO6
Space group Ia-3 (No. 206), 240 atoms in the conventional cell
Cell: a = 12.622 Å
Li ×24 at 0.9010 0.5000 0.7500; neighbours 4 O at 1.92–1.98 Å
Li ×8 at 0.7500 0.7500 0.2500; neighbours 6 O at 2.17 Å
P ×16 at 0.5499 0.0499 0.4501; neighbours 3 O at 1.53 Å, 1 P at 2.18 Å
H ×48 at 0.0600 0.3483 0.7427; neighbours 1 O at 0.98 Å
H ×48 at 0.1237 0.3800 0.8414; neighbours 1 O at 0.98 Å
O ×48 at 0.9859 0.5759 0.8507; neighbours 1 P at 1.53 Å, 1 Li at 1.92 Å
O ×48 at 0.1006 0.3175 0.8012; neighbours 2 H at 0.98 Å, 2 Li at 1.98–2.17 Å
Volume 125.7 Å³ per formula unit, formation energy −1.699 eV/atom

---

LiH2PO3
Space group Pna2_1 (No. 33), 28 atoms in the conventional cell
Cell: a = 10.978 Å, b = 5.024 Å, c = 5.138 Å
Li ×4 at 0.4206 0.4864 0.2596; neighbours 4 O at 1.91–2.00 Å
P ×4 at 0.3473 0.1768 0.7429; neighbours 1 H at 1.39 Å, 3 O at 1.50–1.59 Å
H ×4 at 0.1571 0.5021 0.6239; neighbours 1 O at 1.01 Å
H ×4 at 0.6272 0.0796 0.1571; neighbours 1 P at 1.39 Å
O ×4 at 0.4315 0.3745 0.6187; neighbours 1 P at 1.50 Å, 2 Li at 1.91–1.93 Å
O ×4 at 0.1199 0.6660 0.5440; neighbours 1 H at 1.01 Å, 1 P at 1.59 Å, 1 Li at 2.00 Å
O ×4 at 0.2132 0.2259 0.7044; neighbours 1 P at 1.51 Å, 1 Li at 1.92 Å
Volume 70.8 Å³ per formula unit, formation energy −1.859 eV/atom

---

Li2H3PO4
Space group P2_1/c (No. 14), 80 atoms in the conventional cell
Cell: a = 4.992 Å, b = 8.968 Å, c = 16.889 Å, β = 92.89 °
Li ×4 at 0.8224 0.8527 0.9532; neighbours 4 O at 1.89–2.00 Å
Li ×4 at 0.8133 0.1793 0.8905; neighbours 4 O at 1.91–1.97 Å
Li ×4 at 0.3078 0.3431 0.9408; neighbours 4 O at 1.91–1.97 Å
Li ×4 at 0.3056 0.6688 0.9474; neighbours 4 O at 1.87–2.04 Å
P ×4 at 0.8023 0.5116 0.8997; neighbours 1 H at 1.39 Å, 3 O at 1.52 Å
P ×4 at 0.3037 0.0017 0.8920; neighbours 1 H at 1.40 Å, 3 O at 1.51–1.53 Å
H ×4 at 0.2288 0.0106 0.8112; neighbours 1 P at 1.40 Å
H ×4 at 0.9329 0.2646 0.7527; neighbours 1 O at 0.97 Å
H ×4 at 0.6216 0.2662 0.7600; neighbours 1 O at 0.97 Å
H ×4 at 0.7090 0.9220 0.7999; neighbours 1 O at 0.97 Å
H ×4 at 0.7673 0.9405 0.7117; neighbours 1 O at 0.97 Å
H ×4 at 0.7018 0.5230 0.8213; neighbours 1 P at 1.39 Å
O ×4 at 0.6903 0.3672 0.9333; neighbours 1 P at 1.53 Å, 3 Li at 1.93–2.04 Å
O ×4 at 0.1064 0.5070 0.8975; neighbours 1 P at 1.52 Å, 2 Li at 1.91–1.93 Å
O ×4 at 0.6980 0.6475 0.9427; neighbours 1 P at 1.53 Å, 3 Li at 1.95–1.97 Å
O ×4 at 0.1815 0.8609 0.9236; neighbours 1 P at 1.51 Å, 2 Li at 1.87–1.89 Å
O ×4 at 0.6089 0.9996 0.8975; neighbours 1 P at 1.52 Å, 2 Li at 1.91 Å
O ×4 at 0.1865 0.1419 0.9287; neighbours 1 P at 1.53 Å, 3 Li at 1.91–2.00 Å
O ×4 at 0.7844 0.2119 0.7751; neighbours 2 H at 0.97 Å, 1 Li at 1.97 Å
O ×4 at 0.7318 0.8657 0.7514; neighbours 2 H at 0.97 Å
Volume 94.4 Å³ per formula unit, formation energy −1.891 eV/atom

---

LiVH5P2O9
Space group Pna2_1 (No. 33), 72 atoms in the conventional cell
Cell: a = 15.132 Å, b = 6.572 Å, c = 7.701 Å
Li ×4 at 0.9965 0.2613 0.7626; neighbours 4 O at 2.02–2.22 Å
V ×4 at 0.1935 0.8990 0.2495; neighbours 6 O at 2.10–2.17 Å
P ×4 at 0.1334 0.5909 0.9398; neighbours 4 O at 1.50–1.63 Å
P ×4 at 0.1360 0.6091 0.5678; neighbours 4 O at 1.49–1.59 Å
H ×4 at 0.0118 0.4843 0.5086; neighbours 1 O at 1.03 Å
H ×4 at 0.0923 0.2293 0.3436; neighbours 1 O at 0.97 Å
H ×4 at 0.0906 0.2274 0.1408; neighbours 1 O at 0.97 Å
H ×4 at 0.2180 0.0772 0.8492; neighbours 1 O at 0.97 Å
H ×4 at 0.2208 0.0799 0.6438; neighbours 1 O at 0.98 Å
'''

"wait hazz, don't move...JOHANNA, FINNICK BRING YOUR ARSES HERE"

"Lou what the hell, you just told everyone in the forest our location"


"look, I'm sorry, but Harry fell out the tree, and now his arm hurts"

Jo looked at my arm doing tests on it. She tried to make me move, but every time I did, a shooting pain would go up my arm. This time worse than the first one.

"well, we have good news, and bad news, choose one"

"umm good" Finnick said staring at my arm

"harry still has good bone structure but.... are you ready Lou?"

"yeah... go ahead"

"his arm is broken"

WordCount: 584💕✋🏾